2013年11月25日 星期一


全國人大常委會副秘書長兼基本法委員會主任李飛、全國人大常委會法工委副主任兼基本法委員會副主任張榮順,mini storage將於明(二十一)日至二十三日訪港三天。特區政府新聞處在昨日發布的新聞稿中稱,李、張二人此行是應政務司司長林鄭月娥之邀,訪問主要目的是與政府主要官員、部門首長及社會人士就《基本法》與特區政治體制有關的議題進行交流,期間將會禮節性拜訪特首梁振英、出席林鄭所設午宴,並將與香港大律師公會和香港律師會會面交流。李飛、張榮順此來,可說來得「��正好」,正是特區普選議題將要正式提上日程的關鍵時候。由特首梁振英委任的政務司司長林鄭月娥、律政司司長袁國強、政制及內地事務局局長譚志源「政改諮詢三人組」,已經準備在十二月中即聖誕長假期前向立法會提交關於二○一七普選特首及二○一六立法會選舉的諮詢文件,展開公眾諮詢工作,而李飛、張榮順二人此來非由特首所邀,而是應「諮詢三人組」組長林鄭月娥的邀請,則二人此行與諮詢工作的依法啟動、依法進行,特別是在一些關鍵要點問題上的導正航向、釋疑解惑,其重要性自是不言而喻了。還有值得注意的是,新聞處稿件中特別提到,李飛、張榮順此行將會與香港大律師公會及香港律師會會面交流。此一陳述,顯然別有深意,個中「玄機」同樣不言而喻:二○一七普選行政長官,說到底就是一個依法辦事的問題,而這個「法」,就是《基本法》與全國人大常委會的有關解釋和決定,作為法律工作者對此應有更深入和更準確的認識,有助開展諮詢和日後普選工作的依法進行,因此強調與兩個律師團體的會面交流也就不足為奇了。那麼,李飛、張榮順此行將會為二○一七特首普選帶來些什麼重要的意見與啟示?可以確信,李、張二人此行,帶來的首先將是中央希望見到特區落實普選的善意、信心和誠意。此語絕非虛言。中央如非確有此心,不會有《基本法》第四十五條「最終達至由普選產生」的規定;中央若無此意,就不會有二○○四年的人大「釋法」與二○○七年的有關「決定」,甚至不會有李飛、張榮順二人此次的訪港之行。二人此來,不是要拖普選、壓普選,而是要協助港人推動普選、落實普選,而其「獨門秘方」就是再一次重申和提醒港人:普選必須依法而行,只有依法,才能讓普選這條船不偏離航道揚帆向前,否則就會有迷失方向,以至「陰溝翻船」之虞。如在提名方面,《基本法》和人大解釋及決定都已經講得很清楚,二○一七普選特首要有提名委員會,組成辦法可按照現行的選舉委員會即工商金融、專業、社工教師宗教、政界四大界別各佔四分一組成,這是一項嚴肅的憲制和法律規定,不能違反,二○一七普選特首按此法組成提名委員會,就叫依法辦事,選舉就能水到渠成,反之,堅持要搞什麼「公民提名」、「十萬人提名」,就是不依法辦事,普選就只能觸礁鎩羽、無功而還。李飛、張榮順此行,帶來中央誠意、帶來重要提示,港人要普選,就必須相信中央、依法辦事,成敗得失也就盡在其中矣。2013-11-20Li and Zhang's visit helpful to pursue universalsuffrage in accordance with the lawDeputy Secretary-General of the Standing Committee of theNational People's Congress (NPCSC) and Chairman of the BasicLaw Committee Li Fei and Vice-Chairperson of the NPCSC'sLegislative Affairs Commission and Basic Law Committee ZhangRongshun will visit Hong Kong from November 21 to 23.According to a news release by the Information Services Departmentof the SAR Government yesterday, Li and Zhang come to visit HongKong at the invitation of Chief Secretary Carrie Lam ChengYuet-ngor. They will exchange views with Hong Kong seniorofficials, department heads and community members on issues relatingto the Basic Law and the political structure of Hong Kong. Duringthe visit, they will also pay a courtesy call on the Chief Executive(CE)and attend a luncheon hosted by the Chief Secretary, and willmeet with the Bar Association and the Law Society.It could be said Li and Zhang's visit is "right on time", at thecrucial moment when the issue of universal suffrage in the SAR isabout to be formally put on the agenda. Appointed by CE LeungChun-ying, the trio task force to prepare for consultation on thepolitical reform, which consists of Chief Secretary Carrie Lam,Secretary for Justice Rimsky Yuen Kwok-keung and Secretary forConstitutional and Mainland Affairs Raymond Tam Chi-yuen, isprepared to present to the Legislative Council (Legco) consultationdocuments on the CE election by universal suffrage in 2017 and theformation of Legco in 2016 before the long holiday of Christmas andthen start public consultation. Li and Zhang's visit is at the invitationof the head of the trio group, Carrie Lam, not of the CE. Thisindicates their visit is related to the start and proceeding of theconsultation in accordance with the law, and particularly to help guidethe right direction and dispel doubts and clean up confusions. Theimportance of their visit is self-evident.Another thing worthy of attention is that the news release mentionedthat Li and Zhang would also meet and exchange views with the BarAssociation and the Law Society. This statement is obviously ofsignificance. The "implication" is also self-evident: the CE electionby universal suffrage in 2017 in the final analysis is a matter offollowing laws, and "laws" here refer to the Basic Law and relevantNPCSC's interpretations and decision. Of this, legal professionalsshould have a more profound and accurate 迷你倉nderstanding and hencebe of help to carry on the consultations and election by universalsuffrage in accordance with the law. Therefore, it is nothing strangefor their meeting and exchange with the two organisations of lawyers.Then, what important opinions and inspirations Li and Zhang willbring to us for the CE election by universal suffrage in 2017? It canbe certain that, in the first place, they will bring us the CentralGovernment's hope to see the implementation of universal suffrage inthe SAR with good-will, confidence and sincerity. These are by nomeans empty words. The Central Government genuinely has such anintention, or there would have been no such stipulation as "Theultimate aim is the selection (of the Chief Executive) by universalsuffrage" in Article 45 of the Basic Law. If the Central Governmenthad no such intention, there would have been no NPCSC'sinterpretation in 2004 and decision in 2007, nor the visit to HongKong by Li Fei and Zhang Rongshun this time. The two come toHong Kong not to prolong or suppress universal suffrage but to helpHong Kong people promote and implement universal suffrage. Andtheir "unique secret formula" is to once again reiterate and remindHong Kong people:universal suffrage must be pursued in accordancewith the law. Only in this way, can the ship of universal suffrage notdeviate from the course and sail ahead. Otherwise, there will be thedanger of it being lost in its direction or even capsized. For instance,with regard to the nomination, the Basic Law and NPCSC'sinterpretations and decisions have made it very clear that there shall bea nominating committee whose composition could follow the existingElection Committee with members from each of the four sectors –business and financial , professional, social welfare, labour andreligious, and political–accounting for a quarter of the total. This is aserious constitutional and legal stipulation, which is inviolable.Forming a nominating committee for the 2017 CE election isfollowing laws, and in this way, the election by universal suffrage willbe succeeded. On the contrary, insisting on so-called "nomination bypetition" or "nomination by 100,000 signatures" is not following laws,and in that way, universal suffrage can only be anything butsuccessful.Coming to visit Hong Kong this time, Li Fei and Zhang Rongshunbring the Central Government's sincerity and bring an importantreminder:if Hong Kong People want to have universal suffrage, theymust trust the Central Government and pursue it in accordance withthe law. This is the very key to the successful implementation ofuniversal suffrage.20 November 2013WORDS AND USAGERight on time (idiom)-At the correct time; no later thanthe specified time.(時間正好,準時)Examples: 1. Tom always shows up right on time.2. If you get there right on time, you'll get one ofthe free tickets.Consist of (phrasal verb)–To be formed from the people orthings mentioned. ( 由… 組成)Examples: 1. The U.S. Senate consists of two elected officialsfrom each state.2. Breakfast consisted of dry bread and a cup of tea.Clean sth up (phrasal verb)- To settle or dispose of something.(清理,整頓)Examples: 1. Can you clean this place up a little?2. He cleaned up all the bills that had arrived duringhis vacation.Refer to sb or sth (phrasal verb)–To describe or be connectedto someone or something.(涉及,指的是)Examples: 1. He always refers to the house as his "refuge".2. Are you referring to me when you speak about akind and helpful person?Anything but (idiom)–Certainly not.(根本不…,絕不…)Examples: 1. She's meant to be really nice but she was anythingbut nice when I met her.2. The plans were anything but definite.文件倉



**Request**
Copy the lines further on from the one with "0.00" on.

**Material**
~~~
Computed conformers of Nc1nccc(-c2ccco2)n1 (gas phase, atoms numbered as in the SMILES, hydrogens last, from a machine-learned potential, ±0.1 kcal/mol):

conformer: shape, ΔE (kcal/mol)
1: H13-N1-C2-N3 -164°; C5-C6-C7-C8 -178°, 0.00
2: H13-N1-C2-N3 -164°; C5-C6-C7-C8 -2°, 2.32
~~~

**Reply**
1: H13-N1-C2-N3 -164°; C5-C6-C7-C8 -178°, 0.00
2: H13-N1-C2-N3 -164°; C5-C6-C7-C8 -2°, 2.32